=====
A distorted molecule: calculated positions (Å), relaxed positions (Å), forces (meV/Å, ±9) and work on the way back, half of force times distance (meV); atoms in the order of the SMILES, hydrogens last

FC[SiH2][SiH3]

11
positions, relaxed positions, forces, work
F 0.772 -2.099 -0.510 0.687 -2.127 -0.299 -219 905 1058 108
C -0.476 -1.452 -0.219 -0.605 -1.589 -0.259 -2528 -7221 -681 671
Si -0.518 0.256 -0.629 -0.533 0.260 -0.662 -43 2918 -731 18
Si 1.037 1.356 0.790 0.943 1.351 0.770 -3885 580 -1345 195
H -1.005 -1.909 0.738 -1.009 -1.767 0.739 1734 1311 -1331 89
H -1.126 -2.128 -1.001 -1.216 -2.140 -0.974 781 2119 1415 -29
H -1.996 0.693 -0.411 -1.905 0.792 -0.495 1168 -228 -258 53
H -0.053 0.333 -2.083 -0.126 0.435 -2.070 -468 142 744 29
H 0.630 1.091 2.096 0.534 1.122 2.172 -582 -102 1786 94
H 2.262 0.919 0.644 2.320 0.859 0.581 4153 -1694 -622 191
H 1.055 2.730 0.437 0.909 2.803 0.499 -111 1270 -35 53

Sum of the work: 1473 meV. Energy above the relaxed shape: 1423 meV

-----

## Calculated bonds broken and formed (gas phase, 298.15 K, bond dissociation enthalpies in kJ/mol, from a machine-learned potential, ±2 kJ/mol)

CSCSC[N+](=O)[O-] + N → NCSC[N+](=O)[O-] + CS: ΔH 32.0 kJ/mol
  broken: C-S in CSCSC[N+](=O)[O-] 289.1, N-H in N 448.6
  formed: C-N in NCSC[N+](=O)[O-] 345.4, S-H in CS 360.3

CSc1cscc1C#N + N → CSN + N#Cc1ccsc1: ΔH 54.8 kJ/mol
  broken: S-C in CSc1cscc1C#N 377.8, N-H in N 448.6
  formed: S-N in CSN 280.9, C-H in N#Cc1ccsc1 490.7

CC(C)(CN)S(C)(=O)=O + O → NCO + CC(C)S(C)(=O)=O: ΔH 38.9 kJ/mol
  broken: C-C in CC(C)(CN)S(C)(=O)=O 335.0, O-H in O 496.4
  formed: C-O in NCO 386.6, C-H in CC(C)S(C)(=O)=O 405.9
=====

Write out the line before this that has "-622 191".

H 2.262 0.919 0.644 2.320 0.859 0.581 4153 -1694 -622 191

Frequently Asked Questions

When a student is charged with a?Student Code?violation it can be a challenging experience for both parent and student. We hope that parents will be supportive and assist students in navigating their way through the conduct process. We will do our best to work with parents to answer questions and make sure students are treated fairly and consistently. Below is some information for parents regarding the conduct system. If you have further questions, feel free to contact our office.

Tips to help your student avoid going through the conduct system.

One of the best ways to make sure a student has a positive UNH experience is to help them avoid going through the conduct system in the first place. Below are some ways parents can be proactive to help their students avoid having a conduct record.

  • Discuss the Student?Code and make sure your student understands what the expectations are at UNH.
  • UNH does impose eviction as a sanction for several types of incidents. Discuss what could get someone evicted and how being evicted could impact your student’s college experience as well as the financial burden it could cause for your family.
  • Talk about ways for students to have fun without relying so much on the party scene. There is plenty to do in the Seacoast area as well as within a few hours of UNH.
  • Encourage students to get involved in student organizations or other opportunities. Typically getting involved is cheaper than partying every weekend. Plus it’s a great way for students to form long-lasting friendships based on more than partying.
  • Talk about the differences between living at home and living in a residence hall with several other people and how everyone needs to be respectful of each other. Living with a roommate(s) is also new for many students.
Ways to support your student if they are going through the conduct system.

If your student has been charged with a Student Code violation there are several things parents can do to supportive of their student.

  • Talk with your student about the incident and what their perspective is. Discuss what the possible consequences could be as well as what they could have done differently during the incident. Realize that students may minimize the seriousness of an incident or their level of involvement. Sometimes it may take a little prodding to get the whole truth.
  • Encourage your student to ask questions and take advantage of available resources. For more serious cases, students can request a student advisor to help them prepare for a conduct hearing. Theirs is also information given to them in their initial conduct meeting as well as on this website.
  • If your student doesn’t understand something after reading through the conduct information and talking to their student advisor, encourage them to contact our office for more information.
  • Should you get involved with the case??There’s not clear cut advice about whether a parent should get involved in the matter. Some parents prefer to assist their student by getting involved and talking to staff in the Community Standards office while others see this as something the student should handle on their own. Some things to weigh when deciding whether you should contact our office to discuss the incident:
    • ?What are the possible consequences? Is the student facing eviction, suspension, or dismissal from the university?
    • ?Does your student have the skills to ask questions and make sure they understand the conduct process? Are they going to be able to clearly articulate their point of view in a conduct hearing?
    • ?Do you feel that your student is being treated unfairly or inconsistently in some way? Are there other concerns about the conduct process you'd like to discuss with someone?
    • If you decide to get directly involved with the case and want to contact our office, please understand that we can only speak about the specifics of the case if your student has?completed a?Release of Information Form?and submitted it to our office. The?Family Educational Rights and Privacy Act?(FERPA) is a federal law that protects the privacy of student education records. Without a signed?release, by law, we can only answer general questions about the conduct process.

Frequently Asked Questions

Below are common questions parents often have about the conduct system. If you have questions or concerns not addressed here, please contact Community Standards.

Take a minute to familiarize yourself with the?Conduct Process Terminology?as well.

  • Not always.
  • A?Standard Parent Letter?will be sent when a financially depended student is charged with a violation of the university?alcohol?or?drug policies. ?This is because parental notifications for drug and alcohol charges are specifically exempted from the?Family Educational Rights and Privacy Act (FERPA). ?For any other conduct violations, it is up to the student to notify parents about what is happening.
  • Financially independent students who wish to prevent having a letter sent are responsible for contacting?Community Standards?and providing written documentation verifying their financial status.

  • Contact our office?at (603) 862-3377 if you?have questions about the conduct process. However, due to?FERPA?confidentiality laws, any student over 18 years of age must complete and submit a?Release of Information Form?to the Community Standards office in order for staff to be able to discuss the specifics of the case with anyone other than the student. Without a signed Release, Community Standards?staff may still answer general questions about the conduct process.

  • The parental role is limited in the actual conduct process. Before coming to campus, we strongly recommend that all parents talk with their students about the expectations set by the university.
  • If your student is charged through the conduct process, encourage them to make sure they understand the process and ask questions if they're unsure of anything.

  • We allow parents to be present in the waiting area to support their student?during recesses, but we do not allow parents into the hearing itself.
  • This is typically a challenging process so we limit witnesses to people who can provide direct information pertinent to the case or volunteers and staff observing a hearing for training purposes.

  • Students may have an attorney present if there are also likely criminal charges pending as a result of the incident in question.
  • An attorney may not actively participate in the formal hearing.
  • The attorney can advise the respondent to not answer certain questions and may request a recess to speak with the respondent.

  • Students participating in a formal hearing will be assigned a volunteer advisor to help them prepare.
  • The advisor's role is mainly to answer questions and explain the conduct process.
  • Their role is not to serve as a representative or advocate for the student being charged.
  • The student can also contact Community Standards directly and speak with a professional staff member if they have questions not answered by the advisor.

  • For less serious cases such as noise violations or minor alcohol violations, the decision is made by the residence hall or apartment staff informally.
  • For more serious cases where eviction from housing or suspension from UNH is a possible outcome, the decision is made in a formal hearing by a volunteer hearing officer or hearing board.

  • If a student is found to be responsible for violation of the Student Code, disciplinary sanctions will be imposed.
  • The severity of the sanctions will depend on several factors in the conduct case. Several factors go into determining conduct sanctions for each student. The seriousness of the incident, mitigating or aggravating factors, and prior misconduct are all factored into the decision.
  • Sanctions range from a written warning to dismissal from the university. ?You may get an idea of what sanctions your student is facing from the?Sanction Guidelines.?

  • In order to consider imposing a maximum sanction such as Eviction from housing, at least one of eight specific factors cited in the Student Code must be present. (Student Code,?Article IV, Section E.6.c.i)
  • Although not a comprehensive list some of the more common charges that may lead to eviction include:
    • Rules 3a-g. Conduct which results?in Physical Injury; Threatening or endangering the health or safety of others; Harassment; Stalking; Relationship Abuse.
    • Rule 6. Theft
    • Rule 7. Damage to?property
    • Rules?13a-f. Violation of the UNH Drug Policy
    • Rule 14g2. Hosting a gathering where prohibited drinking has occurred/common sources.
    • Rule 16. Illegal or unauthorized possession, or use of firearms, explosives, fireworks, other weapons, or dangerous chemi?cals.
  • Remember that although a charge may not be listed above, if an incident is serious enough and/or causes enough of an impact to the community, a student may be removed from housing. ?Consult the?Sanction Guidelines?for information on typical sanctions?

  • Disciplinary Probation is a serious warning and reminder that further conduct could lead to more serious sanctions such as eviction from housing, suspension from the university, or in rare cases, dismissal from the university. Probation can affect a student's ability to participate in some campus activities (i.e. study abroad) and some merit-based scholarships.

  • Once a case has been decided, a student is given five calendar days (including weekend days) to move out of university housing.
  • If the student decides to appeal the decision, this deadline will be held until the appeal decision has been rendered.
  • If the appeal is denied, a new deadline will be imposed five days from the date the appeal decision is sent out.
  • It is in the student's best interest to start looking for campus housing even if appealing the decision.
  • For resources, please visit?Recently Evicted Students.

  • Normally eviction is imposed for two semesters (the remainder of the current semester and the following one).
  • In more egregious incidents a longer duration eviction or permanent expulsion from housing may be imposed.
  • As the end of the eviction?time approaches a student may reapply for university housing. However, readmissions to housing is not guaranteed and based on space available by the?UNH Housing Office.
  • During the duration of the eviction, students may visit friends still living in university housing unless the student is specifically banned from entry by the hearing panel.

  • In many cases, an appeal is available if the student disagrees with some part of the hearing decision.
  • When the hearing decision is sent out, an appeal petition will be provided if an appeal is possible.

  • It depends on the seriousness of the conduct violation and how much emphasis the other institution places on misconduct.
  • Major alcohol or drug violations will typically have more of an impact than a single noise violation.
  • Staff are available to talk with students about their particular case and how seriously other institutions may view it.

  • Yes.
  • In most cases, records are automatically expunged after three years from the date of the incident.
  • For more serious cases that lead to suspension from the university,?records are retained for five years.
  • Dismissals from the university are kept indefinitely.

  • Yes. According to the Student Code?(Article II?Section 1):?University jurisdiction and discipline shall apply to conduct which occurs on University premises or off-campus behavior that adversely affects a member of the University Community and/or the pursuit of the University’s objectives.